Material.
'''
## Effects of one substituent, calculated (isolated molecules, 298.15 K, from a machine-learned potential, ±0.02 eV)

### Bond dissociation enthalpy

substituent: molecule, product, bond dissociation enthalpy (eV)
- H: COc1ccc(CC(C)=O)cc1, [CH2]c1ccc(OC)cc1 + C[C]=O, 3.077
- bromo: COc1ccc(CC(=O)CBr)cc1, [CH2]c1ccc(OC)cc1 + O=[C]CBr, 3.106
- silyl: COc1ccc(CC(=O)C[SiH3])cc1, [CH2]c1ccc(OC)cc1 + O=[C]C[SiH3], 3.115
- propargyl: C#CCCC(=O)Cc1ccc(OC)cc1, C#CCC[C]=O + [CH2]c1ccc(OC)cc1, 3.119
- acetoxy: COc1ccc(CC(=O)COC(C)=O)cc1, [CH2]c1ccc(OC)cc1 + CC(=O)OC[C]=O, 3.142
- 2-hydroxyethyl: COc1ccc(CC(=O)CCCO)cc1, [CH2]c1ccc(OC)cc1 + O=[C]CCCO, 3.144

- 2-oxopropyl: CC(=O)CCSCc1cccs1, CC(=O)CCS[CH]c1cccs1 + [H], 3.564
- H: CSCc1cccs1, CS[CH]c1cccs1 + [H], 3.580
- trimethylsilyl: C[Si](C)(C)CSCc1cccs1, C[Si](C)(C)CS[CH]c1cccs1 + [H], 3.598
- carboxymethyl: O=C(O)CCSCc1cccs1, O=C(O)CCS[CH]c1cccs1 + [H], 3.622
- 4-methylphenyl: Cc1ccc(CSCc2cccs2)cc1, Cc1ccc(CS[CH]c2cccs2)cc1 + [H], 3.634
- 4-nitrophenyl: O=[N+]([O-])c1ccc(CSCc2cccs2)cc1, O=[N+]([O-])c1ccc(CS[CH]c2cccs2)cc1 + [H], 3.656
- phenoxy: c1ccc(OCSCc2cccs2)cc1, [CH](SCOc1ccccc1)c1cccs1 + [H], 3.683
- 4-pyridyl: c1csc(CSCc2ccncc2)c1, [CH](SCc1ccncc1)c1cccs1 + [H], 3.684

### Proton affinity

substituent: molecule, product, proton affinity (eV)
- cyano: CCc1ccnc(C#N)n1, CCc1ccnc(C#N)[nH+]1, 8.898
- chloro: CCc1ccnc(Cl)n1, CCc1ccnc(Cl)[nH+]1, 9.252
- bromo: CCc1ccnc(Br)n1, CCc1ccnc(Br)[nH+]1, 9.292
- methylsulfonyl: CCc1ccnc(S(C)(=O)=O)n1, CCc1ccnc(S(C)(=O)=O)[nH+]1, 9.366
- H: CCc1ccncn1, CCc1ccnc[nH+]1, 9.445
- mercapto: CCc1ccnc(S)n1, CCc1ccnc(S)[nH+]1, 9.466
- formyl: CCc1ccnc(C=O)n1, CCc1ccnc(C=O)[nH+]1, 9.486
- acetoxy: CCc1ccnc(OC(C)=O)n1, CCc1ccnc(OC(C)=O)[nH+]1, 9.654
- hydroxymethyl: CCc1ccnc(CO)n1, CCc1ccnc(CO)[nH+]1, 9.764
- cyclopropyl: CCc1ccnc(C2CC2)n1, CCc1ccnc(C2CC2)[nH+]1, 9.807
- tert-butyl: CCc1ccnc(C(C)(C)C)n1, CCc1ccnc(C(C)(C)C)[nH+]1, 9.827
- dimethylamino: CCc1ccnc(N(C)C)n1, CCc1ccnc(N(C)C)[nH+]1, 9.990

-----

Electron affinities of radicals, calculated (isolated molecules, 298.15 K, from a machine-learned potential, ±2 kJ/mol):

| radical | anion | electron affinity (kJ/mol) |
| --- | --- | --- |
| CN(C)CC([NH])CO | CN(C)CC([NH-])CO | 137.3 |
| CN(C)CC(N)C[O] | CN(C)CC(N)C[O-] | 203.7 |
| Cc1ccc(C=CC(O)C[O])cc1 | Cc1ccc(C=CC(O)C[O-])cc1 | 253.6 |
| Cc1ccc(C=CC([O])CO)cc1 | Cc1ccc(C=CC([O-])CO)cc1 | 265.3 |
'''

Request.
Give each line before this that contains "Bond".

Reply.
### Bond dissociation enthalpy

Cross-posted at CA-48: Turning Orange County Blue.
Unpopular California Governor Arnold Schwarzenegger scheduled the special election primary to succeed “business-friendly” Chris Cox, recently confirmed as SEC Chairman, on October 4, 2005. Good for him. Bad for us.
October 4th is the first day of Rosh Hashanah, the Jewish New Year and a day on which most Jews traditionally do not conduct business or vote. Jews are a reliable Democratic voting bloc and California’s Jews support Democratic candidates by, at the absolute worst, a 69-31 margin. Sixty to ninety thousand Jews reside in California’s 48th congressional district.
In other words, Arnold has quickly and quietly cost Democrats thousands of votes. As with Paul Hackett, a few thousands votes could make the difference. It’s time we respond.
(1) Write a Letter to the Editor asking Arnold to reschedule the election.
Local Newspapers
Daily Pilot
Orange County Register
letters@ocregister.comOrange County Weekly
letters@ocweekly.comLos Angeles Times
letters@latimes.comNew University Paper
editor@newuniversity.orgOC Metro
sthomas@churmpublishing.comOrange County Business Journal
reiff@ocbj.comIrvine World News
reiff@ocbj.comOrange County Blade
(2) Write Arnold.
Governor Arnold Schwarzenegger
State Capitol Building
Sacramento, CA 95814
Phone: 916-445-2841
Fax: 916-445-4633To send an Electronic Mail please visit:
(3) Contribute to the eventual Democratic nominee. (Likely Steve Young).
More context here, here, and here. Note that, importantly, a run-off will take place on December 6, 2005 should no candidate secure more than 50% of the vote on October 4, 2005.
This is set by constitutional statute and the first time I’ve seen Sam really blow it. Sorry Sam. You are a day late and dollar short on this story. And it’s not on your blog.
Several of the Candidates called for a new date. Can’t be done. Period.
OC Supervisor Bill Campbell, (read very conservative),after Candidate Steve Young’s solution was made public suggested having early balloting set up for the 48th. That is perfectly feasible except for the public’s cost.
Steve Young committed publicly the day after the gaff was discovered to have his campaign distribute Absentee Ballot Applications to every affected person, Jewish or Muslim. We are already planning that effort which will begin very soon. We are the only Campaign to make that pledge. And it is without public cost.
Steve also joined Marilyn Brewer in calling for a date change prior to realizing that wasn’t possible. His solution is much more feasible.
The Governor could only have avoided this problem by picking a different General election date.
Think pennies? Get pennies.
Think dollars? Get dollars.
This is a story that will fire up the base. We should therefore keep it in the news — even if our requests fall on deaf ears.
As you well, now, I’ve been blogging about this story for weeks now. Not a “day late and a dollar short” by any means.
Heck, I was the first to solicit and obtain comments from each of the five major candidates — before the LATimes, OCRegister, etc.
And, as noted in a comment above, I don’t even know if Arnold can change the date.
But what is important to me is firing up the base.
And the longer this story stays in the (Orange County) news, the more Jews who will get
(1) fed up with Arnold and not vote for his “reform” projects, and
(2) fired up about voting in the special election primary and the general election.
Your average Jewish voter doesn’t care about when the Governor ignored their holiday, s/he cares that Arnold was inconsiderate.
Keep. It. In. The. News.
Good for Steve Young for distributing absentee ballots. But that is standard campaign operating procedure. And for it to be effective, Young would be well served to have the media continue to write about this story.
(Alternatively, he’d also be wise to mail absentee ballot request forms to every Democratic voter with a Jewish-sounding last name…)